Sunday, August 26, 2007

GI Joe - the movie

After the Transformers movie there are now plans for a GI Joe film. There has been predictable outrage that this new version of the team is international in scope.

In a follow-up to their confirmation that Stephen Sommers will direct G.I. Joe, Variety offers this new description of the team: "G.I. Joe is now a Brussels-based outfit that stands for Global Integrated Joint Operating Entity, an international co-ed force of operatives who use hi-tech equipment to battle Cobra, an evil organization headed by a double-crossing Scottish arms dealer. The property is closer in tone to X-Men and James Bond than a war film."

There are enough GIs lined up for the project that there may still be a few remaining when the film comes out and I can do "A GI reviews GI Joe".

In memory of Andy McCruden. To find out more about Andy read the obituaries on Spinneyhead and UK-Rag. To make a donation please go to the justgiving page set up to remember him.

Saturday, August 25, 2007


BOT028, originally uploaded by spinneyhead.
Manchester Cathedral.


JOE014, originally uploaded by spinneyhead.
Manchester Cathedral.


JOE028, originally uploaded by spinneyhead.
Manchester Cathedral.


JOE026, originally uploaded by spinneyhead.
JOE026 made the ultimate sacrifice as his commanding officer (me) misjudged a throw and he ended up on the ground where he was run over by several lorries and a tank. Check out the crime scene photos taken after the grisly event.


JOE027, originally uploaded by spinneyhead.
Released during the Pride parade. I think this is the guy I threw at the crowd of goth kids that was retrieved by someone near the end of the parade.


JOE025, originally uploaded by spinneyhead.
This Joe was successfully thrown at the pink tank in the Pride parade. I hope he found a good home there.


JOE019, originally uploaded by spinneyhead.
Released at Pride.

The Glasgow Joes

Whilst attending the collection in Glasgow in Andy's memory I gave Joes to the other people who were there. I'm afraid I didn't record who got which soldier, but if you have a Joe that isn't listed anywhere else on bot-crossing (numbered between 012 and 024 I think) please leave a comment here.

In memory of Andy McCruden. To find out more about Andy read the obituaries on Spinneyhead and UK-Rag. To make a donation please go to the justgiving page set up to remember him.

Monday, August 20, 2007


BOT004, originally uploaded by spinneyhead.
Thanks to Alan for sending me this photo. Ruth and he took BOT004 around Europe with them and left it with some orphans in Andorra.

Sunday, August 19, 2007


BOT018, originally uploaded by spinneyhead.

George Square, Glasgow. I'm up here to help with a collection in Andy's memory, so I came with a few robots and GIs to release.

In memory of Andy McCruden. To find out more about Andy read the obituaries on Spinneyhead and UK-Rag. To make a donation please go to the justgiving page set up to remember him.


BOT023, originally uploaded by spinneyhead.

Travel centre, St Enoch Square, Glasgow.

In memory of Andy McCruden. To find out more about Andy read the obituaries on Spinneyhead and UK-Rag. To make a donation please go to the justgiving page set up to remember him.


BOT025, originally uploaded by spinneyhead.

Off Queen Street, Glasgow. I can't remember exactly where, it may come back to me when I put it on a map.

In memory of Andy McCruden. To find out more about Andy read the obituaries on Spinneyhead and UK-Rag. To make a donation please go to the justgiving page set up to remember him.


JOE021, originally uploaded by spinneyhead.

Left somewhere in Strathclyde student union.

In memory of Andy McCruden. To find out more about Andy read the obituaries on Spinneyhead and UK-Rag. To make a donation please go to the justgiving page set up to remember him.


BOT026, originally uploaded by spinneyhead.

Killington Lake services, Cumbria

In memory of Andy McCruden. To find out more about Andy read the obituaries on Spinneyhead and UK-Rag. To make a donation please go to the justgiving page set up to remember him.

Monday, August 13, 2007

A Transformer reviews Transformers

It seemed obvious to take a bot-crossing Transformer to see the Transformers movie. This is BOT016, who was subsequently left in the cinema atop the movie's poster. He liked the show.

Michael Bay made the better than expected The Island and the awful Pearl Harbour (to be fair, the sequence that covers the attack on Pearl Harbour is excellent and deserves to be rescued from the dire love story framing it and edited into the superior Tora! Tora! Tora!) so I didn't know what to expect.

What I got was a no nonsense adventure story that moved fast enough to keep me thinking too much about plot holes. It provided a few laughs as well, which is always good. The special effects were stunning, as you'd expect, making this another on of those films where I'd buy the DVD for the special features on the cgi.

A few observations-

Nice family dynamics in the Witwicky clan. It made a change to see a functionally eccentric clan rather than the usual miserably dysfunctional kind.

Was the pilot/driver of all the Decepticon vehicles the same person? And couldn't they have got a hologram without a pornstar moustache?

I believe the original Bumblebee was a Beetle, which makes the car lot scene an inside joke.

Sector Seven were annoying, but I did like the logo.

Affiliate linkage - You can buy all sorts of Transformers stuff at Amazon.

In memory of Andy McCruden. To find out more about Andy read the obituaries on Spinneyhead and UK-Rag. To make a donation please go to the justgiving page set up to remember him.

Friday, August 10, 2007


BOT021, originally uploaded by spinneyhead.
This brave robot nestled without fear in the lion's mouth.

By the main entrance to the Trafford Centre.

Thursday, August 9, 2007


Originally uploaded by spinneyhead

Guarding the gate to Didsbury Methodist Church.

In memory of Andy McCruden. To find out more about Andy read the obituaries on Spinneyhead and UK-Rag. To make a donation please go to the justgiving page set up to remember him.


Originally uploaded by spinneyhead

A transformer on a transformer, what could be more apt. (Actually, I had a look around afterwards and I think this is actually some sort of gas main. Oh well.)

In memory of Andy McCruden. To find out more about Andy read the obituaries on Spinneyhead and UK-Rag. To make a donation please go to the justgiving page set up to remember him.


Originally uploaded by spinneyhead

BOT016 liked the film so much he took up station atop the poster and vowed never to come down.

In memory of Andy McCruden. To find out more about Andy read the obituaries on Spinneyhead and UK-Rag. To make a donation please go to the justgiving page set up to remember him.

Tuesday, August 7, 2007

(a table of results from elsewhere)
____________
Crystal structure (calculated, ±3 kJ/mol per atom)

Na2Hf4Si5Ge4S7O48
Space group P1 (No. 1), 210 atoms in the conventional cell
Cell: a = 8.683 Å, b = 14.495 Å, c = 22.274 Å, α = 87.04 °, β = 89.30 °, γ = 89.04 °
Na: neighbours 6 to 8 O at 2.23–3.05 Å
Hf: neighbours 6 O at 1.88–2.25 Å
Si: neighbours 4 O at 1.57–1.67 Å
Ge: neighbours 4 to 6 O at 1.69–2.10 Å
S: neighbours 4 O at 1.42–1.54 Å
O: neighbours 0 to 1 Si at 1.57–1.67 Å, 0 to 1 Ge at 1.69–2.10 Å, 0 to 1 S at 1.42–1.54 Å, 0 to 1 Hf at 1.88–2.25 Å, 0 to 1 Na at 2.23–3.05 Å
Volume 933.0 Å³ per formula unit, formation energy -15689 kJ/mol

-----

Polymorphs of Eu2SeO2 (calculated, ±3 kJ/mol)

a) P-3m1, 89.7 Å³ per formula unit, relative energy 0.0 kJ/mol
   Eu: 4 O at 2.31 Å, 3 Se at 2.99 Å
   Se: 6 Eu at 2.99 Å
   O: 4 Eu at 2.31 Å

b) I4/mmm, 90.1 Å³ per formula unit, relative energy 19.7 kJ/mol
   Eu: 4 O at 2.25 Å, 4 Se at 3.30 Å
   Se: 8 Eu at 3.30 Å
   O: 4 Eu at 2.25 Å
____________
-- end --


Originally uploaded by spinneyhead

Left near the Market Hall in Bolton.

In memory of Andy McCruden. To find out more about Andy read the obituaries on Spinneyhead and UK-Rag. To make a donation please go to the justgiving page set up to remember him.

Sunday, August 5, 2007


Originally uploaded by spinneyhead

On duty outside the Police station in the centre of town.

Update I received this email, which made me happy-

Hi my friend and I found bot014 on Saturday outside the police station near Albert Square we were going to the DPercussion concert at Castlefield anyway we picked the little fella up and later on in the pub over several drinks we tried to make the robot into the car but failed miserably so my friend took him home to her son to do, which of course he did with extremely little difficulty. I said I would find try to find out more about the bot-crossing blogsite on the internet as I have access at work, hence my e mail, so I have had a quick look at the blogs but am a newcomer to this kind of thing so perhaps you could enlighten me a bit.

Many thanks.

Jenny (robot saver)

Jenny is now an official Robot Saver, an honoraryb title that shall be bestowed upon everyone who contacts me to say they found one of Andy's Transformers or GIs.

In memory of Andy McCruden. To find out more about Andy read the obituaries on Spinneyhead and UK-Rag. To make a donation please go to the justgiving page set up to remember him.


Originally uploaded by spinneyhead

This GI was later thrown at Clint Boon during one of his DJ sets at DPercussion.

In memory of Andy McCruden. To find out more about Andy read the obituaries on Spinneyhead and UK-Rag. To make a donation please go to the justgiving page set up to remember him.


Originally uploaded by spinneyhead

Given to one of the graffiti artists at DPercussion.

In memory of Andy McCruden. To find out more about Andy read the obituaries on Spinneyhead and UK-Rag. To make a donation please go to the justgiving page set up to remember him.


Originally uploaded by spinneyhead

This guy's on Stevenson Square, complementing the graffiti.

In memory of Andy McCruden. To find out more about Andy read the obituaries on Spinneyhead and UK-Rag. To make a donation please go to the justgiving page set up to remember him.

Thursday, August 2, 2007


Originally uploaded by spinneyhead

I gave this guy to a nice man and his family who were bemused by what I was doing. they're going to take it home and put it in their cupboard of curiosities.

In memory of Andy McCruden. To find out more about Andy read the obituaries on Spinneyhead and UK-Rag. To make a donation please go to the justgiving page set up to remember him.


Originally uploaded by spinneyhead

A safe, welcoming open hand, just the place for a Transformer to take refuge.

In memory of Andy McCruden. To find out more about Andy read the obituaries on Spinneyhead and UK-Rag. To make a donation please go to the justgiving page set up to remember him.